Xi’an Quarantines Nearly 2,000 Residents After 9 Return from Hebei Wedding

Xi’an Quarantines Nearly 2,000 Residents After 9 Return from Hebei Wedding
A COVID-19 outbreak has sent Shijiazhuang City and Nangong City in Hebei province, into wartime mode. Screenshot

Nearly 2,000 people are quarantined in China’s Xi’an after nine residents who came into close contact with a confirmed COVID-19 case at a wedding returned to the city.

On Dec. 28, the nine residents from Xi’an, the capital of Shaanxi province in northwest China, attended a wedding in Shijiazhuang in China’s northern Hebei province—a city currently experiencing a severe outbreak of COVID-19.

Upon the nine residents’ return to their home city, authorities identified them as close contacts of a confirmed COVID-19 patient surnamed Tian who was at the wedding.

Further contact tracing was then conducted and a notice was issued by the office for COVID-19 control and prevention of Xi’an, outlining the routes and transportation taken by the nine residents. Seven of the nine took Line 2 of the subway on Dec. 28 around 8 p.m., while the other two rode the same line on Dec. 29 around 7:50 p.m.

/*
Relaxed crystal structures (computed, ±5 kJ/mol per atom)

### RbEuS2
Space group R-3m (No. 166), 12 atoms in the conventional cell
Cell: a = 4.108 Å, c = 22.711 Å
Rb ×3 at 0.0000 0.0000 0.0000; neighbours 6 S at 3.31 Å
Eu ×3 at 0.6667 0.3333 0.8333; neighbours 6 S at 2.80 Å
S ×6 at 0.0000 0.0000 0.7680; neighbours 3 Eu at 2.80 Å, 3 Rb at 3.31 Å
Volume 110.6 Å³ per formula unit, formation energy -731 kJ/mol

### C2HF6NO4S2
Space group Pccn (No. 56), 64 atoms in the conventional cell
Cell: a = 5.296 Å, b = 16.033 Å, c = 9.299 Å
H ×4 at 0.7500 0.7500 0.8836; neighbours 1 N at 1.02 Å
C ×8 at 0.7276 0.5890 0.0813; neighbours 3 F at 1.32 Å, 1 S at 1.84 Å
S ×8 at 0.9346 0.6810 0.0715; neighbours 2 O at 1.41 Å, 1 N at 1.64 Å, 1 C at 1.84 Å
N ×4 at 0.7500 0.7500 0.9936; neighbours 1 H at 1.02 Å, 2 S at 1.64 Å
O ×8 at 0.9812 0.7060 0.2152; neighbours 1 S at 1.42 Å
O ×8 at 0.1272 0.6607 0.9723; neighbours 1 S at 1.41 Å
F ×8 at 0.5337 0.6042 0.1662; neighbours 1 C at 1.32 Å
F ×8 at 0.6473 0.5696 0.9510; neighbours 1 C at 1.32 Å
F ×8 at 0.8615 0.5266 0.1345; neighbours 1 C at 1.32 Å
Volume 197.4 Å³ per formula unit, formation energy -1926 kJ/mol

### Sr2CoSeO2
Space group P4/mmm (No. 123), 6 atoms in the conventional cell
Cell: a = 3.966 Å, c = 6.819 Å
Sr ×2 at 0.5000 0.5000 0.7419; neighbours 4 O at 2.58 Å, 4 Se at 3.31 Å
Co ×1 at 0.0000 0.0000 0.5000; neighbours 4 O at 1.98 Å
Se ×1 at 0.0000 0.0000 0.0000; neighbours 8 Sr at 3.31 Å
O ×2 at 0.0000 0.5000 0.5000; neighbours 2 Co at 1.98 Å, 4 Sr at 2.58 Å
Volume 107.3 Å³ per formula unit, formation energy -1273 kJ/mol

### CuAu2Al
Space group Fm-3m (No. 225), 16 atoms in the conventional cell
Cell: a = 6.187 Å
Al ×4 at 0.5000 0.0000 0.5000; neighbours 8 Au at 2.68 Å, 6 Cu at 3.09 Å
Cu ×4 at 0.5000 0.5000 0.5000; neighbours 8 Au at 2.68 Å, 6 Al at 3.09 Å
Au ×8 at 0.7500 0.2500 0.7500; neighbours 4 Cu at 2.68 Å, 4 Al at 2.68 Å, 6 Au at 3.09 Å
Volume 59.2 Å³ per formula unit, formation energy -108 kJ/mol

### CuCr2N4O8
Space group P1 (No. 1), 15 atoms in the conventional cell
Cell: a = 5.694 Å, b = 6.328 Å, c = 7.396 Å, α = 105.46 °, β = 109.23 °, γ = 100.73 °
Cr ×1 at 0.6065 0.2628 0.2856; neighbours 4 O at 1.58–1.94 Å
Cr ×1 at 0.3797 0.7125 0.6522; neighbours 3 O at 1.59–1.67 Å, 1 N at 2.03 Å
Cu ×1 at 0.9325 0.0386 0.0173; neighbours 4 O at 1.89–2.05 Å, 1 N at 2.49 Å
N ×1 at 0.9812 0.4244 0.9847; neighbours 1 N at 1.10 Å, 1 Cu at 2.49 Å
N ×1 at 0.9513 0.5903 0.9836; neighbours 1 N at 1.10 Å
N ×1 at 0.2502 0.0784 0.4231; neighbours 1 O at 1.29 Å
N ×1 at 0.0988 0.8506 0.6960; neighbours 1 O at 1.19 Å, 1 Cr at 2.03 Å
O ×1 at 0.5619 0.4329 0.1634; neighbours 1 Cr at 1.58 Å
O ×1 at 0.3604 0.5416 0.7742; neighbours 1 Cr at 1.59 Å
O ×1 at 0.7541 0.0847 0.1954; neighbours 1 Cr at 1.66 Å, 1 Cu at 1.91 Å
O ×1 at 0.1747 0.9642 0.8728; neighbours 1 N at 1.19 Å, 1 Cu at 2.05 Å
O ×1 at 0.2657 0.0957 0.2573; neighbours 1 N at 1.29 Å, 1 Cr at 1.94 Å, 1 Cu at 2.02 Å
O ×1 at 0.6511 0.9355 0.7598; neighbours 1 Cr at 1.67 Å, 1 Cu at 1.89 Å
O ×1 at 0.7639 0.4025 0.5246; neighbours 1 Cr at 1.59 Å
O ×1 at 0.2680 0.5854 0.4099; neighbours 1 Cr at 1.60 Å
Volume 231.2 Å³ per formula unit, formation energy -737 kJ/mol

### Ce3Pd20Si6
Space group Fm-3m (No. 225), 116 atoms in the conventional cell
Cell: a = 12.211 Å
Ce ×4 at 0.0000 0.0000 0.0000; neighbours 12 Pd at 3.00 Å, 6 Si at 3.27 Å
Ce ×8 at 0.2500 0.2500 0.7500; neighbours 16 Pd at 2.85–3.33 Å
*/
The text goes on here.

According to the notice, the 600 people who were in the same passenger car as the travelers were declared as close contacts.

In a press conference on Jan. 11, Xi’an’s health committee director said city and district authorities had moved swiftly to monitor and quarantine the nine residents and their close contacts.

Authorities identified a total of 1,997 close contacts, all of whom have been quarantined. Of those, 1,865 have tested negative for the virus, while the remaining 132 are still being tested.

The nine original close contacts have finished their 14-day centralized quarantine and have all tested negative. They will now undergo another 14 days of home quarantine.

Movements Tracked Using ‘Big Data’

Li is a saleswoman from Yanta District, one of the 11 urban districts in Xi’an. She takes the Line 2 subway to work every day. Dec. 28 and 29 were no exception.
Li told the Chinese-language Epoch Times that she received a phone call on the morning of Jan. 4 from the government’s Center for Disease Control and Prevention.

“I thought it was a scam at the time,” Li recalled of the conversation. The representative on the phone told her that they had retrieved her personal information from “big data,” including whom she rode with on the subway, when she got on the train, and at which stop. “He got [all the information] right,” Li said.

“As soon as he finished speaking, I was very scared. It was very scary,” she added.

The Chinese government enforces a digital QR system for contact-tracing and quarantine enforcement. Citizens are assigned a color of green, yellow, or red based on their exposure to COVID-19 and their travel history. This rating system is embedded in Alipay, the most widely used online payment platform in China, as well as WeChat, the country’s most popular messaging app.

After the phone call, Li’s QR code on WeChat turned red, meaning she could no longer go anywhere, since the QR code acts as a pass to buildings and public transportation.

Li was put in an ambulance and sent to Jinsha International Hotel to quarantine.

“It was quite a scene. The ambulance and the disinfectant both made me feel dizzy. I felt horrible on the way there,” Li said.

There was one other person at her workplace who rode in the same subway carriage. Their supervisor was “shocked” when he learned Li had been quarantined, and ordered the rest of the employees to get tested immediately on the company dime.

“I have not been positively diagnosed, as far as I know,” Li said.

Li said the hotel was decent and had all the necessary utilities. She had been in quarantine for five days at the time of the interview.

“I am someone who can’t sit still, I am going crazy,” she said.

She was told at first that quarantine would cost 100 yuan ($15.45) a day for room and board. Then, she was asked to pay 1900 yuan ($294) upon arrival for the 14-day quarantine plus a 500 yuan ($77) security deposit. However, the hotel has since reimbursed her.